We then got a little lap on the Slab creek section of the South fork American river - a cool little 4-5 mission.
Thursday saw us back in the UMC (Upper Middle Consumnes) for a sick day of creeking. Unfortunately Josh took himself out of the game trying to plug V-Slide upside down - we had to nurse a very sick, very sore little man out of the rest of the run.
Me running what we dubbed 'no lookee' on the UMC (apparantly it has a name but it's way more fun making up your own)

Friday started slowly and we finally made it to do the summit run on the South Yuba which culminates in a sick drop called East meets West which got the hearts going nicely. Mr Neilson organised another party for us to go to down in Clear lake which we did in style and then Saturday dawned.....
I pretty much got to live out a life dream - ride behind big mean wakeboard boat and try to huck myself until I blow an eardrum. Turns out Josh's friends came equipped with a sick house, a sick patio boat and an even sicker wakeboarding boat. We hung out all day cranking dance music and watching Wes and Vince throw down some savage tricks behind the boat and even getting to ride a little ourselves.
We finally managed to drag ourselves away from paradise (it was a tricky decision) and rally to meet B1 and B2 (Barny and Jordy) in Oroville. They had just got off South Branch and were broken so the next day we found ourselves once again in the very capable navigational hands of Mr J Neilson winding our way into the hills once more for one of the runs we've been waiting for all season.... Big Kimshew Creek.
This thing gets talked about in reverent tones by all of the locals and semi-locals alike as being one of the 'big 5' - the five best day runs in Cali. So it was with a mixture of excitement and trepidation that we put on at the island portage for a day of adventure.
The run kicked off in style with the first real rapid having a pushy lead in, to 15 foot auto boof. We then got stuck into a few hundred metres of pretty full on boulder gardens before another set of stacked rapids, some more boulder gardens, some more rapids, some more boulder gardens.. you get the picture??
Then the character changed and went all slidey which was super fun, low stress creeking. After a wee while of this we came to the first big one and the signal of the start of the stouts.
Kimshew falls is a pretty rowdy looking 40-ish footer with some reconnects etc which looks like it might air you out or send you over the bars. We were pleasantly surprised to find it goes a lot better than it looks and all had nice lines.
Then the character changed and went all slidey which was super fun, low stress creeking. After a wee while of this we came to the first big one and the signal of the start of the stouts.
Kimshew falls is a pretty rowdy looking 40-ish footer with some reconnects etc which looks like it might air you out or send you over the bars. We were pleasantly surprised to find it goes a lot better than it looks and all had nice lines.

After the falls was the sick gorge which had so many clean moves - It looked and felt like what I imagine the high sierra runs are like.. fingers crossed.
We portaged around triple drop which is super burly but goes - we didn't have enough time to set up the elaborate safety we thought we needed. After triple drop the river changed character and went 'cracky' - several slots and tight drops led us into the next big one.
Frenchies was named for some dude who bombed in and ran right and got punished as the drop is 30+ feet onto rocks on that side. It involves a portage of the entrance, a seal launch into a pothole and then a strong ferry across to set you up for the line. I was feeling fired up about it and decided to send it. Pulling out of the eddy I set my angle and rolled off a little left of centre. I saw the left flake go past and started to tuck - just as I felt my tail go a little past vert.. Big hit, semi over the bars but I rolled up fine with just a little sore head.
We portaged around triple drop which is super burly but goes - we didn't have enough time to set up the elaborate safety we thought we needed. After triple drop the river changed character and went 'cracky' - several slots and tight drops led us into the next big one.
Frenchies was named for some dude who bombed in and ran right and got punished as the drop is 30+ feet onto rocks on that side. It involves a portage of the entrance, a seal launch into a pothole and then a strong ferry across to set you up for the line. I was feeling fired up about it and decided to send it. Pulling out of the eddy I set my angle and rolled off a little left of centre. I saw the left flake go past and started to tuck - just as I felt my tail go a little past vert.. Big hit, semi over the bars but I rolled up fine with just a little sore head.
Geting ready for the hit
After Frenchies it was just rapid after rapid after rapid, everything went, hits were taken, rolls were had in dubious spots as we all lost energy. Finally we made it to the take out drop.
This creek was the sickest thing I have ever run and also the sorest I've been at the end of a days boating. I can't wait to go back next time. Hopefully next time won't include the 10km walk out up the locked takeout road, but it's ok - the rose tinted sunnies have pretty much erased the walkout from my memory...

Task:
Repeat everything further on word for word.

Data:
____________
Computed dissociation curves (gas phase, molecules kept rigid in the shapes that they have in contact, zero with the same shapes far apart, ±0.1 kcal/mol):

naphthalene (c1ccc2ccccc2c1) and hydrogen ([H][H]), C···H:

distance (Å)  energy (kcal/mol)
2.64          -0.5
2.84          -0.9
3.04          -1.0
3.24          -1.0
3.44          -0.9
3.74          -0.7
4.04          -0.5
4.54          -0.3
5.04          -0.2
6.04          -0.1
7.04          0.0
9.04          0.0

CC[SiH2]OC[SiH3] and chloroform (ClC(Cl)Cl), Si···Cl:

distance (Å)  energy (kcal/mol)
3.90          -4.3
4.10          -6.2
4.30          -6.6
4.50          -6.3
4.70          -5.7
5.00          -4.5
5.30          -3.4
5.80          -2.0
6.30          -1.2
7.30          -0.5
8.30          -0.2
10.30         -0.1

CCCCC=O and methyl formate (COC=O), C···O:

distance (Å)  energy (kcal/mol)
2.58          -2.8
2.78          -4.5
2.98          -4.9
3.18          -4.7
3.38          -4.2
3.68          -3.3
3.98          -2.6
4.48          -1.7
4.98          -1.1
5.98          -0.6
6.98          -0.3
8.98          -0.1


## Tautomeric equilibria, computed (gas phase, 298.15 K, ±0.3 to 0.7 kcal/mol)

tautomer A	tautomer B	ΔH (A to B) (kcal/mol)	ΔG (A to B) (kcal/mol)
CC(C)(C)COC(=O)C(O)C(N)=O	CC(C)(C)COC(O)=C(O)C(N)=O	13.7	13.1
CC(C)(C)COC(=O)C(O)C(N)=O	CC(C)(C)COC(O)C(=O)C(N)=O	17.4	17.1
CC(C)(C)COC(=O)C(O)C(N)=O	CC(C)(C)COC(=O)C(=O)C(N)O	21.7	20.8
CC(C)(C)COC(=O)C(O)C(N)=O	CC(C)(C)COC(=O)C(O)C(=N)O	13.3	13.4
[N-]=[N+]=NC(=O)C1CC(C(=O)O)CO1	[N-]=[N+]=NC(=O)C1CC(=C(O)O)CO1	25.6	24.6
[N-]=[N+]=NC(=O)C1CC(C(=O)O)CO1	[N-]=[N+]=NC(O)=C1CC(C(=O)O)CO1	17.3	16.1
[N-]=[N+]=NC(=O)C1CC(C(=O)O)CO1	[N-]=[N+]=NC(O)=C1CC(=C(O)O)CO1	42.3	40.5
O=C(CCc1ccccc1)CO[N+](=O)[O-]	O=[N+]([O-])OC=C(O)CCc1ccccc1	8.1	7.7
O=C(CCc1ccccc1)CO[N+](=O)[O-]	O=[N+]([O-])OCC(O)=CCc1ccccc1	10.1	10.1
O=C(CCl)c1cccc(-c2ccccc2)c1	OC(=CCl)c1cccc(-c2ccccc2)c1	6.5	6.7
COc1cocc1C(N)=O	COc1cocc1C(=N)O	12.1	12.5
NC(=O)CPO	NC(O)=CPO	20.9	21.1
NC(=O)CPO	N=C(O)CPO	14.5	14.9
NC(=O)COC(=O)CCO	NC(O)=COC(O)=CCO	51.8	50.7
NC(=O)COC(=O)CCO	N=C(O)COC(O)=CCO	38.1	37.3
NC(=O)COC(=O)CCO	N=C(O)COC(=O)CCO	12.9	12.5
NC(=O)COC(=O)CCO	NC(O)=COC(=O)CCO	24.7	23.8
____________

Answer:
Computed dissociation curves (gas phase, molecules kept rigid in the shapes that they have in contact, zero with the same shapes far apart, ±0.1 kcal/mol):

naphthalene (c1ccc2ccccc2c1) and hydrogen ([H][H]), C···H:

distance (Å)  energy (kcal/mol)
2.64          -0.5
2.84          -0.9
3.04          -1.0
3.24          -1.0
3.44          -0.9
3.74          -0.7
4.04          -0.5
4.54          -0.3
5.04          -0.2
6.04          -0.1
7.04          0.0
9.04          0.0

CC[SiH2]OC[SiH3] and chloroform (ClC(Cl)Cl), Si···Cl:

distance (Å)  energy (kcal/mol)
3.90          -4.3
4.10          -6.2
4.30          -6.6
4.50          -6.3
4.70          -5.7
5.00          -4.5
5.30          -3.4
5.80          -2.0
6.30          -1.2
7.30          -0.5
8.30          -0.2
10.30         -0.1

CCCCC=O and methyl formate (COC=O), C···O:

distance (Å)  energy (kcal/mol)
2.58          -2.8
2.78          -4.5
2.98          -4.9
3.18          -4.7
3.38          -4.2
3.68          -3.3
3.98          -2.6
4.48          -1.7
4.98          -1.1
5.98          -0.6
6.98          -0.3
8.98          -0.1


## Tautomeric equilibria, computed (gas phase, 298.15 K, ±0.3 to 0.7 kcal/mol)

tautomer A	tautomer B	ΔH (A to B) (kcal/mol)	ΔG (A to B) (kcal/mol)
CC(C)(C)COC(=O)C(O)C(N)=O	CC(C)(C)COC(O)=C(O)C(N)=O	13.7	13.1
CC(C)(C)COC(=O)C(O)C(N)=O	CC(C)(C)COC(O)C(=O)C(N)=O	17.4	17.1
CC(C)(C)COC(=O)C(O)C(N)=O	CC(C)(C)COC(=O)C(=O)C(N)O	21.7	20.8
CC(C)(C)COC(=O)C(O)C(N)=O	CC(C)(C)COC(=O)C(O)C(=N)O	13.3	13.4
[N-]=[N+]=NC(=O)C1CC(C(=O)O)CO1	[N-]=[N+]=NC(=O)C1CC(=C(O)O)CO1	25.6	24.6
[N-]=[N+]=NC(=O)C1CC(C(=O)O)CO1	[N-]=[N+]=NC(O)=C1CC(C(=O)O)CO1	17.3	16.1
[N-]=[N+]=NC(=O)C1CC(C(=O)O)CO1	[N-]=[N+]=NC(O)=C1CC(=C(O)O)CO1	42.3	40.5
O=C(CCc1ccccc1)CO[N+](=O)[O-]	O=[N+]([O-])OC=C(O)CCc1ccccc1	8.1	7.7
O=C(CCc1ccccc1)CO[N+](=O)[O-]	O=[N+]([O-])OCC(O)=CCc1ccccc1	10.1	10.1
O=C(CCl)c1cccc(-c2ccccc2)c1	OC(=CCl)c1cccc(-c2ccccc2)c1	6.5	6.7
COc1cocc1C(N)=O	COc1cocc1C(=N)O	12.1	12.5
NC(=O)CPO	NC(O)=CPO	20.9	21.1
NC(=O)CPO	N=C(O)CPO	14.5	14.9
NC(=O)COC(=O)CCO	NC(O)=COC(O)=CCO	51.8	50.7
NC(=O)COC(=O)CCO	N=C(O)COC(O)=CCO	38.1	37.3
NC(=O)COC(=O)CCO	N=C(O)COC(=O)CCO	12.9	12.5
NC(=O)COC(=O)CCO	NC(O)=COC(=O)CCO	24.7	23.8